Saturday, March 21, 2015

Is spring coming?

Well... It's snowing again, or still, or whatever.  Anyway, the permafrost is still in effect.  We're surviving though, and having a good time. 

I don't even remember where we were going here, probably Brookton's Market.  Indy loves to ride in the car and be the special child.  This was one of those days where it was wintery in look, but warm in feel.  Windows down, blowin' the stink off.

What follows is calculated results that someone left in the piece.
/*
Crystal structures (calculated, ±3 kJ/mol per atom)

Li4VF6
Space group P-1 (No. 2), 22 atoms in the conventional cell
Cell: a = 2.929 Å, b = 7.842 Å, c = 9.830 Å, α = 83.88 °, β = 81.49 °, γ = 79.46 °
Li ×2 at 0.1668 0.7982 0.1994; neighbours 4 F at 1.79–1.90 Å
Li ×2 at 0.3034 0.3483 0.5328; neighbours 6 F at 1.86–2.25 Å
Li ×2 at 0.5201 0.1312 0.0722; neighbours 4 F at 1.81–1.97 Å
Li ×2 at 0.5319 0.6354 0.7183; neighbours 5 F at 1.87–2.10 Å
V ×1 at 0.0000 0.0000 0.5000; neighbours 6 F at 2.06 Å
V ×1 at 0.0000 0.5000 0.0000; neighbours 6 F at 2.05–2.08 Å
F ×2 at 0.6612 0.8979 0.1079; neighbours 4 Li at 1.81–1.97 Å
F ×2 at 0.8354 0.2117 0.6175; neighbours 3 Li at 1.79–1.96 Å, 1 V at 2.07 Å
F ×2 at 0.4897 0.1355 0.3870; neighbours 2 Li at 1.97–2.25 Å, 2 V at 2.06 Å
F ×2 at 0.6086 0.4247 0.8682; neighbours 2 Li at 1.90–2.10 Å, 2 V at 2.05–2.07 Å
F ×2 at 0.9409 0.2702 0.1224; neighbours 3 Li at 1.87–2.04 Å, 1 V at 2.08 Å
F ×2 at 0.1385 0.5590 0.6135; neighbours 5 Li at 1.86–2.19 Å
Volume 109.4 Å³ per formula unit, formation energy -3268 kJ/mol

LiVF4
Space group P1 (No. 1), 48 atoms in the conventional cell
Cell: a = 5.292 Å, b = 9.565 Å, c = 10.803 Å, α = 89.34 °, β = 88.98 °, γ = 88.82 °
Li ×1 at 0.3866 0.8151 0.1316; neighbours 4 F at 1.82–2.28 Å
Li ×1 at 0.2211 0.0379 0.3895; neighbours 4 F at 1.87–2.01 Å
Li ×1 at 0.8394 0.3532 0.3846; neighbours 4 F at 1.83–2.18 Å
Li ×1 at 0.3868 0.8174 0.6097; neighbours 5 F at 1.80–2.35 Å
Li ×1 at 0.8690 0.5891 0.5970; neighbours 5 F at 1.84–2.31 Å
Li ×1 at 0.1201 0.0240 0.8122; neighbours 4 F at 1.80–1.89 Å
Li ×1 at 0.6861 0.3849 0.8504; neighbours 4 F at 1.81–2.03 Å
Li ×1 at 0.2864 0.2117 0.9760; neighbours 6 F at 1.81–2.13 Å
V ×1 at 0.7835 0.0937 0.0609; neighbours 6 F at 1.87–2.04 Å
V ×1 at 0.3096 0.3248 0.2038; neighbours 6 F at 1.83–2.06 Å
V ×1 at 0.8505 0.8265 0.3154; neighbours 6 F at 1.83–2.09 Å
V ×1 at 0.3402 0.5831 0.4389; neighbours 6 F at 1.89–2.01 Å
V ×1 at 0.7137 0.0876 0.5700; neighbours 6 F at 1.81–2.05 Å
V ×1 at 0.1921 0.3276 0.6817; neighbours 6 F at 1.88–2.01 Å
V ×1 at 0.6764 0.8216 0.8282; neighbours 6 F at 1.90–2.04 Å
V ×1 at 0.1902 0.5760 0.9452; neighbours 6 F at 1.82–2.07 Å
F ×1 at 0.9017 0.4749 0.9486; neighbours 1 Li at 1.81 Å, 1 V at 1.82 Å
F ×1 at 0.3495 0.4129 0.0403; neighbours 2 V at 1.96–2.03 Å, 1 Li at 2.09 Å
F ×1 at 0.1700 0.6809 0.0859; neighbours 1 Li at 1.82 Å, 1 V at 1.83 Å
F ×1 at 0.4500 0.1551 0.1256; neighbours 1 Li at 1.92 Å, 2 V at 1.96 Å
F ×1 at 0.0005 0.2495 0.1137; neighbours 2 V at 1.99–2.06 Å, 1 Li at 2.13 Å
F ×1 at 0.6899 0.7413 0.1892; neighbours 1 V at 1.83 Å, 1 Li at 1.85 Å
F ×1 at 0.7644 0.0004 0.2196; neighbours 2 V at 1.93–2.00 Å
F ×1 at 0.1844 0.8881 0.2660; neighbours 2 Li at 1.92–1.98 Å, 1 V at 1.94 Å
F ×1 at 0.6227 0.3763 0.2523; neighbours 1 V at 1.83 Å, 1 Li at 1.86 Å
F ×1 at 0.2040 0.4958 0.2938; neighbours 2 V at 1.94–1.98 Å
F ×1 at 0.1692 0.2228 0.3358; neighbours 1 V at 1.87 Å, 2 Li at 1.87–2.18 Å
F ×1 at 0.5288 0.7549 0.4101; neighbours 2 V at 1.96–2.09 Å, 1 Li at 2.35 Å
F ×1 at 0.0082 0.6828 0.4109; neighbours 2 V at 1.90–2.01 Å, 1 Li at 2.31 Å
F ×1 at 0.6685 0.1968 0.4334; neighbours 1 V at 1.81 Å, 1 Li at 1.83 Å
F ×1 at 0.9026 0.9528 0.4583; neighbours 2 V at 2.00–2.02 Å, 1 Li at 2.01 Å
F ×1 at 0.4171 0.9900 0.5350; neighbours 2 Li at 1.84–1.94 Å, 1 V at 1.89 Å
F ×1 at 0.6553 0.4990 0.4798; neighbours 1 V at 1.89 Å, 2 Li at 1.93–1.97 Å
F ×1 at 0.1891 0.4150 0.5188; neighbours 2 V at 1.94–1.99 Å
*/

Rambo continues to be the man.  We see him every weekend, often for grooming and hanging out.  We give lots of hugs and get lots of snuffling.  I'm feeling pretty melancholy about the upcoming spring.  It's so different without Murph, and while Rambo will still go, we're doing short rides on the road where he is safe and won't trip.  Riding Bodie is a lot like work, too.  Still, it's great to have him around, and he continues to bring happiness into our hearts.

Jonas and I are both getting a little chunky, so we have gone for a few walks recently.  Obviously I wasn't keeping pace.  You can see the impatience in his stance. 

One morning a couple weeks ago I went for my final x-country ski trip of the season.  It was warm and all the snow was packed down by the snowmobiles so I decided to carry my skis to the top of the hill and ski down.  It was pretty fast and good fun.

We really live in a beautiful place.

The next day, Nathan came down and we went out to Pat's to play in the woods.  Marjie got Nathan a pair of snowshoes for Christmas or something.  He hadn't used them much, so we got suited up and went out scouting for trees and practicing on the snowshoes.  Nathan found them cumbersome and awkward and decided not to wear them to carry the saw out on the next trip.  He stuck with that plan until his first step into the snow when he sunk thigh deep.  I guess those things really do work!

Nathan bought a two-man cross cut saw from a guy on e-bay, and we were super excited to use it.  It's a vintage piece, but in great condition.  It's about 4 and a half feet long and looks really impressive.  So we found a tree that Pat and I had marked, and I used the axe to open up a face cut.  Then we busted out the saw and took half a dozen powerful strokes before the handles fell off.  Turns out the threads in the handles were stripped... So... now we had a standing tree half cut through and no saw.

So I got the opportunity to cut down my first tree with an axe.  Things were going pretty well until the axe head sheared off and sent flying.  After retrieving my other axe, I finished the job.

In the end, the tree fell perfectly and had one of the better hinges I've ever cut.  It's clear why someone thought up the chainsaw, though.

On another recent day, we met up with Sarah's friend, Amanda, and her family out at GP.  Paiton (Amanda's daughter) had never skied before, so we spent the day on the green hills.  It was a lot of fun, just skiing around casually together.

Jonas and I went for a little walk on Cayuga Lake.  Here's a picture of the puppy-man making snow-dog-angels.

These two pictures are from the Carnegie Library on Syracuse University.  Vinnie and I went up there for a social studies conference last weekend.

"New" project.

The sheared double bit.

Shaping the handle.

Hanging the axe.

Saturday, March 7, 2015

Spring is coming

We are giddy now, impatiently waiting for spring. Like the bedroom door on a weekend morning, winter seems impenetrable, but we know two things; Sarah will open that door and bring her sunshine smile to our day, and the snow will melt, the ground will thaw, and the world will be green again!  The planting has begun.